
Tuesday, October 30, 2012

Saturday, September 8, 2012

How To Measure Superheat

How To Measure Superheat

Understanding superheat and its relation to a refrigeration system can help determine if the system is operating properly 

Superheat: the heat added to refrigerant vapor after the vapor has changed state. Simple as this may seem, many hvacr technicians don't fully understand superheat or it's importance in relation to a refrigeration system.
Ordinarily, service technicians are concerned with superheat readings taken at two different places in the refrigerant system: at the outlet of the evaporator coil and at the compressor, 8 to 12 inches from compressor on the suction line (see Figure 1).
Finding superheat at the evaporator coil or at the compressor is relatively easy. First, the technician must use his or her compound (low side) gauge to get the boiling or evaporating pressure of the coil. Next, we have to convert this pressure to its corresponding temperature with the use of a pressure/temperature chart.
(Note: All pressure temperature charts are not the same. Some have the psig reading in the column to the far left and you have to look under the correct refrigerant to find the corresponding temperature. Others have the temperature reading in the far left column and you have to look under the correct refrigerant to find the right pressure.) 

On an R-12 system, if the evaporating pressure is 21 psig, converting this to temperature you get 20° F(see Figure 2). You now have to find the temperature of the suction line at the outlet of the evaporator coil. To do this, you should use a good strap-on thermometer. Most wholesalers carry thermometers designed specifically to take temperature measurements from refrigerant lines. Be sure to properly insulate the temperature sensing element to insure an accurate reading.

As an example, let's say the suction line temperature at the evaporator outlet is 27° F. You then subtract the temperature you converted from the pressure reading at A, which is 20° F, from the temperature of the line at B, which is 27° F (see Figure 3). On this particular sys-tem the superheat at the evaporator coil is 7° F: that is, 27° F ­ 20° F = 7° F superheat.

The procedure for calculating compressor superheat is similar. Using your thermometer, find the temperature of the suction line 8 to 12 inches from the compressor (location C in Figure 3). In our example, this temperature is 47° F. From this subtract the temperature you found from the pressure/temperature chart at location A in Figure 3. The superheat at our compressor is 27° F: 47° F ­ 20° F = 27° F superheat.

 figure 1

figure 2

figure 3

Superheat Applications 

Finding the correct superheat is not enough. Hvacr mechanics and technicians must be aware of the proper superheat on any given type of equipment. Generally, tables that give approximate superheat temperatures are referring to superheat readings that are taken when the equipment is at the design conditioned load or space temperature.

Under normal operating conditions, superheat measurements that are taken when the box is hot are high and don't give an accurate picture of what's happening inside the coil. Although manufacturers differ slightly on what they consider "correct" superheat, there are some general rules a technician can use.

For air-conditioning applications, the superheat at the coil should be between 10° F and 15° F depending on the ambient temperature and load conditions. For medium-temperature applications, 6° F to 10° F superheat is normal. On low-temperature boxes, 4° F to 8° F is generally recommended. Remember, these figures are meant to be used only as a guide and the manufacturers' recommended superheat settings should be used at all times when possible.

Unrelated to the article above, numbers from a calculation:
~~~
Calculated reaction thermochemistry (gas phase, 298.15 K, machine-learned potential, ±0.6 kcal/mol)

| reaction | type | reaction enthalpy (kcal/mol) |
| --- | --- | --- |
| NCCC=NCS(=O)(=O)CCl + Cl -> CS(=O)(=O)CN=CCCN + ClCl | reverse of the chlorination of a saturated carbon | 22.0 |
| C=NCS(C)(=O)=O + CCS -> CS(=O)(=O)CN=CCS + C | reverse of the exchange of groups with methane | -8.7 |
~~~
(end of the data)

You may wonder why this is important? Having the correct superheat at the evaporator is important. Superheat is a technician's window to how the evaporator is performing. Too much superheat (see Figure 4) means that the evaporator is not receiving enough refrigerant and, therefore, its capacity is diminished.

Too little superheat (see Figure 5) means that the evaporator is being over-fed with refrigerant. When the superheat is correct we know that the proper amount of refrigerant is inside the evaporator and the coil is operating at its maximum capacity.  

Superheat readings taken at the compressor allow the technician to determine if liquid refrigerant is flooding back to the compressor. The temperature you found in the evaporator is the saturated temperature of the refrigerant being used at a certain pressure.

In our example, the pressure is 21 psig and the saturation temperature is 20° F. This is the temperature at which the refrigerant is "boiling" or evaporating, but you have to remember that some liquid is still present. To ensure that the remaining liquid will boil off, additional heat above the saturation temperature must be added to the refrigerant, thus the term superheat.

So, if there is superheat at the compressor, we know that vapor is entering the compressor. However, it's not enough to know that vapor is entering the compressor; equally important is the temperature of the vapor.

Remember, reciprocating compressors use suction gas as a method of cooling the motor windings. If the suction gas is too hot, the temperature of the windings also will be too hot. Proper insulating of the suction line and correct sizing of heat exchangers, along with correct evaporator superheat, will assist in achieving the correct return gas temperature. Most compressor manufacturers recommend return gas temperatures to the compressor no higher than 65° F or 70° F to guarantee proper cooling of the motor windings. 

  figure 4

Ensuring Correct Superheat

For most service technicians, with the exception of those who work on chillers, soft-serve ice cream machines and other specialized equipment, the vast majority of equipment encountered in the field will use a thermostatic expansion valve (TEV), a capillary tube or some other type of fixed bore metering device. 

The TEV, or TXV as some technicians call it, maintains a constant superheat at the outlet of the evaporator. If you are working on a system with a TEV metering device, be sure to check the entire system operation before adjusting the valve. 

Improper line size, over-charging, undercharging, improper positioning of the sensing bulb, too great of a load, improperly sized equipment and flashing off in the liquid line all can and will cause the superheat to be incorrect. If it's determined that the incorrect superheat is a result of the valve not being set correctly, make the necessary adjustments according to the valve manufacturer's instructions.

The superheat on capillary tube and other systems that use some type of fixed bore restriction as a metering device can't be adjusted without adding or removing refrigerant. If you are sure the system has the proper charge but the wrong superheat, normally the metering device isn't the problem unless it was changed and the wrong size installed - a larger fixed bore restriction will decrease superheat while a smaller fixed bore will increase superheat - or it may have a full or partial restriction.

Frequently in the field, a replacement compressor may be undersized or oversized. The same may be true of other components that have been replaced in the system such as evaporators. In either case, the superheat will be affected. 

Manufacturers of refrigeration units and valves are happy to share important information concerning their equipment When a seemingly unsolvable problem presents itself the various service tech engineers are more than willing to give much needed advice.